Tag Archives: recipes

Authentic Green Chimichurri

Authentic Green Chimichurri   Healthy and Low in Sodium! Just this past weekend, my mom and I went to an AMAZING vegetarian Indian restaurant in Santa Barbara. The aromas were delightful and the food, just as beautiful. I remember us talking about how delicious the chimichurri was and wondering how they got the flavors so […]

New Pantry Essential: Coconut Milk Powder

This irreplaceable ingredient is friendly for vegan, paleo, raw and low-carbohydrate diets alike and can used in a wide variety of recipes. Not only is Coconut Milk Powder delicious, but it is also amazing for healthy brain function and may even be helpful in loosing weight! Benefits of Raw Coconut Milk: ~Healthy fats for the […]

Fruit of Fall: Persimmons

Fruit of Fall Written By: Ashley M. Norris We are so glad that these juicy, delicious fruits are back in season! Not only do they taste super amazing but they are also overflowing with wonderful health benefits. Loaded with anti-oxidants, anti-inflammatory properties, as well as Vitamin C & Vitamin A. They also contain a tumor […]

Heal Yourself: Turmeric Tonic


This elixir is what so many bodies are yearning for not only in just the winter months, but year round. This tonic is a synergistic blend of some of natures most powerful healing properties. Sooth yourself with the warming and anti-inflammatory effects of ginger and turmeric, as well as the digestive benefits of fresh squeezed […]

Bountiful Morning Breakfast Tostada


The other morning we were all making breakfast and I ended up making a hodgepodge which wound up tasting like the most delicious, fresh, mexican tostada ever… You know how they say the most precarious of creations can sometimes be the best ones? Well, this is a prime example.   Ingredients 1 organic corn tortilla, […]

Cold Season Smoothie

The page is interrupted here by a data listing:
/*
Relaxed crystal structures (calculated, machine-learned potential, ±1.2 kcal/mol per atom)

In2GaAs3
Space group I-4m2 (No. 119), 12 atoms in the conventional cell
Cell: a = 4.178 Å, c = 17.806 Å
In ×4 at 0.5000 0.0000 0.5870; neighbours 4 As at 2.60 Å
Ga ×2 at 0.0000 0.5000 0.7500; neighbours 4 As at 2.48 Å
As ×2 at 0.0000 0.0000 0.5000; neighbours 4 In at 2.60 Å
As ×4 at 0.5000 0.5000 0.3255; neighbours 2 Ga at 2.48 Å, 2 In at 2.61 Å
Volume 155.4 Å³ per formula unit, formation energy -50 kcal/mol

Li2FeBPO7
Space group P-1 (No. 2), 24 atoms in the conventional cell
Cell: a = 4.890 Å, b = 6.334 Å, c = 8.369 Å, α = 95.21 °, β = 93.36 °, γ = 95.38 °
Li ×2 at 0.3410 0.4845 0.7849; neighbours 5 O at 1.89–2.23 Å
Li ×2 at 0.2571 0.9459 0.7586; neighbours 4 O at 1.86–2.25 Å
Fe ×2 at 0.8045 0.2529 0.6626; neighbours 6 O at 1.86–2.05 Å
B ×2 at 0.7354 0.2468 0.9430; neighbours 3 O at 1.30–1.41 Å
P ×2 at 0.7184 0.7404 0.5749; neighbours 4 O at 1.52–1.55 Å
O ×2 at 0.3013 0.7460 0.9045; neighbours 1 B at 1.30 Å, 2 Li at 1.86–1.89 Å
O ×2 at 0.9814 0.2903 0.8674; neighbours 1 B at 1.41 Å, 1 Fe at 1.86 Å, 1 Li at 2.23 Å
O ×2 at 0.5350 0.2047 0.8124; neighbours 1 B at 1.41 Å, 1 Fe at 1.89 Å, 2 Li at 2.03–2.11 Å
O ×2 at 0.8873 0.9405 0.6549; neighbours 1 P at 1.52 Å, 1 Li at 1.96 Å, 1 Fe at 2.05 Å
O ×2 at 0.7043 0.5610 0.6833; neighbours 1 P at 1.52 Å, 1 Li at 2.05 Å, 1 Fe at 2.05 Å
O ×2 at 0.1524 0.3329 0.5826; neighbours 1 P at 1.55 Å, 1 Fe at 1.91 Å, 1 Li at 2.00 Å
O ×2 at 0.4204 0.7956 0.5348; neighbours 1 P at 1.55 Å, 1 Fe at 1.91 Å, 1 Li at 2.25 Å
Volume 128.2 Å³ per formula unit, formation energy -618 kcal/mol

-----

## Crystal structure (computed, ±0.03 eV/atom)

K2Ca2S3O12
Space group P2_13 (No. 198), 76 atoms in the conventional cell
Cell: a = 10.416 Å
K ×4 at 0.1875 0.6875 0.8125; neighbours 12 O at 2.81–3.54 Å
K ×4 at 0.4474 0.0526 0.9474; neighbours 12 O at 2.77–3.54 Å
Ca ×4 at 0.8271 0.8271 0.8271; neighbours 6 O at 2.28–2.36 Å
Ca ×4 at 0.0859 0.0859 0.0859; neighbours 6 O at 2.29–2.36 Å
S ×12 at 0.7692 0.1260 0.0067; neighbours 4 O at 1.47 Å
O ×12 at 0.7317 0.0733 0.1325; neighbours 1 S at 1.47 Å, 1 Ca at 2.36 Å, 2 K at 2.81–3.54 Å
O ×12 at 0.7758 0.0228 0.9110; neighbours 1 S at 1.47 Å, 1 Ca at 2.28 Å, 2 K at 2.92–3.46 Å
O ×12 at 0.4831 0.1042 0.6886; neighbours 1 S at 1.47 Å, 1 Ca at 2.36 Å, 2 K at 2.77–3.54 Å
O ×12 at 0.8278 0.7815 0.4636; neighbours 1 S at 1.47 Å, 1 Ca at 2.29 Å, 2 K at 2.91–3.24 Å
Volume 282.5 Å³ per formula unit, formation energy -2.359 eV/atom

-----

## Relaxed crystal structure (computed, ±0.7 kcal/mol per atom)

Li3Fe2C2P2O14
Space group P-1 (No. 2), 46 atoms in the conventional cell
Cell: a = 5.051 Å, b = 8.141 Å, c = 12.668 Å, α = 88.31 °, β = 88.13 °, γ = 86.04 °
Li ×2 at 0.8524 0.1052 0.6249; neighbours 4 O at 1.96–2.12 Å
Li ×2 at 0.7520 0.0878 0.1192; neighbours 5 O at 1.93–2.39 Å
Li ×2 at 0.2145 0.3090 0.2130; neighbours 4 O at 1.85–2.08 Å
Fe ×2 at 0.7837 0.3412 0.3775; neighbours 6 O at 1.85–2.13 Å
Fe ×2 at 0.7944 0.3124 0.8798; neighbours 6 O at 1.92–2.10 Å
P ×2 at 0.7397 0.4158 0.6300; neighbours 4 O at 1.52–1.54 Å
P ×2 at 0.7228 0.4248 0.1272; neighbours 4 O at 1.51–1.56 Å
C ×2 at 0.6965 0.0242 0.8661; neighbours 3 O at 1.26–1.30 Å
C ×2 at 0.6346 0.0619 0.3857; neighbours 3 O at 1.22–1.32 Å
O ×2 at 0.8853 0.0827 0.3843; neighbours 1 C at 1.29 Å, 1 Li at 1.96 Å, 1 Fe at 2.13 Å
O ×2 at 0.9401 0.0653 0.8718; neighbours 1 C at 1.30 Å, 1 Li at 1.93 Å, 1 Fe at 2.10 Å
*/
-- end --


This smoothie contains the following ingredients that have shown to be beneficial for colds and flu: Oranges: If you have been exposed to a lot of stress lately, it has been shown that an increase of vitamin C can reduce your likelihood of coming down with a cold or flu by up to half. Clementines: Just one […]

Vegan Chewy Almond Spice Cookies For Santa!!!


Chewy Almond Spice Cookies Makes about 2 dozen 2 tablespoons finely ground chia seeds 1/4 cup + 2 tablespoons warm water 2 1/2 cups finely ground almond meal/flour 1/2 cup coconut flour 2 teaspoons cream of tartar 1 teaspoon baking soda 1/2 teaspoon salt 1 tablespoon ground cinnamon 1 teaspoon ground cloves 1/2 teaspoon ground […]

[a table of results, not part of this text]
/*
Coordination of Er by O alone, 713 crystal sites (calculated)

neighbours: 6, 7, 8, 9, 10, other
share: 30%, 21%, 36%, 6%, 2%, 5%

---

Coordination of Er by S alone, 309 crystal sites

- 6: share 57%
- 7: share 21%
- 8: share 20%
- other: share 2%

---

Coordination of Eu by F alone, 31 crystal sites

- 4: share 3%
- 5: share 3%
- 6: share 26%
- 7: share 6%
- 8: share 35%
- 9: share 23%
- 10: share 3%

* * *

Crystal structures (calculated, from a machine-learned potential, ±5 kJ/mol per atom)

Rb2H4PSe3O2
Space group Pnnm (No. 58), 48 atoms in the conventional cell
Cell: a = 9.752 Å, b = 12.337 Å, c = 7.465 Å
Rb ×2 at 0.0000 0.0000 0.5000; neighbours 4 O at 2.90 Å, 6 Se at 3.63–4.12 Å
Rb ×2 at 0.0000 0.0000 0.0000; neighbours 4 O at 2.88 Å, 6 Se at 3.68–4.15 Å
Rb ×4 at 0.3901 0.1682 0.0000; neighbours 4 O at 3.27–3.62 Å, 8 Se at 3.58–4.20 Å
P ×4 at 0.3847 0.0081 0.5000; neighbours 3 Se at 2.17–2.20 Å, 1 P at 2.26 Å
H ×8 at 0.8415 0.8159 0.3074; neighbours 1 O at 0.97 Å
H ×8 at 0.9520 0.7635 0.1875; neighbours 1 O at 0.97 Å
Se ×8 at 0.3101 0.9315 0.7427; neighbours 1 P at 2.17 Å, 5 Rb at 3.58–4.20 Å
Se ×4 at 0.3525 0.1843 0.5000; neighbours 1 P at 2.20 Å, 4 Rb at 3.76–4.15 Å
O ×8 at 0.9287 0.8305 0.2483; neighbours 2 H at 0.97 Å, 4 Rb at 2.88–3.62 Å
Volume 224.5 Å³ per formula unit, formation energy -1209 kJ/mol

---

Li3V5O10
Space group P-1 (No. 2), 36 atoms in the conventional cell
Cell: a = 5.024 Å, b = 7.686 Å, c = 10.119 Å, α = 73.80 °, β = 77.29 °, γ = 73.11 °
Li ×2 at 0.9974 0.5017 0.2495; neighbours 6 O at 1.94–2.42 Å
Li ×2 at 0.4802 0.6074 0.0983; neighbours 5 O at 2.05–2.17 Å
Li ×2 at 0.4809 0.6076 0.5983; neighbours 5 O at 2.04–2.17 Å
V ×1 at 0.5000 0.0000 0.0000; neighbours 6 O at 1.98–2.06 Å, 2 V at 2.87 Å
V ×2 at 0.9761 0.3132 0.5607; neighbours 6 O at 1.74–2.11 Å, 1 V at 2.85 Å
V ×2 at 0.0401 0.0976 0.3460; neighbours 6 O at 1.93–2.07 Å, 1 V at 2.87 Å
V ×1 at 0.5000 0.0000 0.5000; neighbours 6 O at 1.98–2.06 Å, 2 V at 2.87 Å
V ×2 at 0.9761 0.3132 0.0609; neighbours 6 O at 1.74–2.11 Å, 1 V at 2.85 Å
V ×2 at 0.0401 0.0973 0.8460; neighbours 6 O at 1.93–2.07 Å, 1 V at 2.87 Å
O ×2 at 0.7731 0.1426 0.0202; neighbours 4 V at 2.01–2.07 Å, 1 Li at 2.17 Å
O ×2 at 0.7731 0.1426 0.5203; neighbours 4 V at 2.01–2.07 Å, 1 Li at 2.17 Å
O ×2 at 0.2134 0.4782 0.0565; neighbours 2 V at 1.85–1.96 Å, 3 Li at 2.04 Å
O ×2 at 0.2137 0.4781 0.5565; neighbours 2 V at 1.85–1.96 Å, 3 Li at 2.04–2.06 Å
O ×2 at 0.2190 0.0574 0.1626; neighbours 4 V at 1.94–2.11 Å
O ×2 at 0.2190 0.0572 0.6626; neighbours 4 V at 1.94–2.11 Å
O ×2 at 0.7426 0.7694 0.1016; neighbours 3 V at 1.93–2.03 Å, 2 Li at 2.07–2.39 Å
O ×2 at 0.7425 0.7696 0.6013; neighbours 3 V at 1.93–2.03 Å, 2 Li at 2.07–2.42 Å
O ×2 at 0.8010 0.3310 0.2273; neighbours 2 V at 1.74–2.07 Å, 2 Li at 1.94–2.08 Å
O ×2 at 0.8015 0.3308 0.7273; neighbours 2 V at 1.74–2.07 Å, 2 Li at 1.94–2.08 Å
Volume 177.5 Å³ per formula unit, formation energy -4317 kJ/mol

---

H9P2NO8
Space group P2_1/c (No. 14), 80 atoms in the conventional cell
Cell: a = 10.105 Å, b = 7.677 Å, c = 9.603 Å, β = 102.93 °
P ×4 at 0.5538 0.3117 0.3046; neighbours 4 O at 1.50–1.56 Å
P ×4 at 0.9233 0.3024 0.1979; neighbours 4 O at 1.50–1.58 Å
H ×4 at 0.4313 0.5292 0.3362; neighbours 1 O at 1.00 Å
H ×4 at 0.5781 0.1875 0.5106; neighbours 1 O at 0.99 Å
H ×4 at 0.7317 0.4509 0.2683; neighbours 1 O at 1.03 Å
H ×4 at 0.0707 0.5046 0.1817; neighbours 1 O at 1.01 Å
H ×4 at 0.8982 0.2083 0.9811; neighbours 1 O at 1.00 Å
*/
-- end --

Soy Sauce and Brown Sugarnot Marinade


Ingredients 1½ pounds salmon fillets lemon pepper to taste garlic powder to taste salt to taste ⅓ cup soy sauce ⅓ cup of palm sugar ⅓ cup water ¼ cup olive oil   Instructions Season salmon fillets with lemon pepper, garlic powder, and salt. Combine soy sauce, brown sugar, water, and vegetable oil until sugar is […]

Raw Vegan Tacos


Raw Plantain Tortilla Wraps: 12–14 small plan­tains. I’ve been using the shorter plan­tains that are about 5–6 inches in length, so if you are about to make this recipe with the long plan­tains, take this into con­sid­er­a­tion. Also, if you are a lit­tle short on plan­tains, you can always sub­sti­tute a few for just reg­u­lar […]